Saturday, September 28, 2013

The Ladies of Luke - Elizabeth

The Elizabeth of Luke Chapter One.

What we know:
     - She was older and without children. To have been barren (childless) in Elizabeth's time was a mark of shame. Many in this culture viewed infertility as an indication of or punishment for sin.
     - Elizabeth and her husband Zechariah were both Godly people.
     - When Elizabeth became pregnant she immediately gave God glory and honor. But she mostly kept the blessing to herself. She stayed at home for many months. Set apart time for her, her husband and God.
     - One of Elizabeth's first guests was Mary. Mary - a young, unmarried, family member in the middle of a situation that she hadn't planned for. She was pregnant and her soon to be husband wasn't around.
     - She offered Mary love.
     - She was obedient and bold, even when it meant breaking with tradition to honor God specific instructions.

See the picture in your mind. Elizabeth is old and pregnant. Her husband has been stuck mute by the hand of God. You know people are talking. Smiling, but talking. Elizabeth stays home. I get that. When the world is spinning - even when it's spinning by God's plan - home is sometimes the safest and most comfortable place to be. Knock, Knock, Knock... her come's Mary - an unmarried, teenage, pregnant member of the extended family. Elizabeth was the logical choice for Mary in her time of crisis. Elizabeth had surely faced the unspoken judgement of those around her. To be childless was to experience shame. Yet God blessed Elizabeth with His divine action. Only the hand of God could have caused this series of events to unfold. Elizabeth praised and honorer God without pause or hesitation. Elizabeth was filled with the Spirit and passionately loved God. So it makes sense that God used her as an instrument of validation in Mary's life. She offered Mary love and encouragement and not judgement.  Joseph isn't around for this part of the story. Perhaps this is the time frame where God and his angel are working on the heart of this man. The Bible's not real clear about that. But we do know that Joseph there, and we do know he didn't come to get her. Mary and Elizabeth spent considerable time together - some things take time to process - and when Mary returned home she was more empowered to face whatever came next.

God used Elizabeth. God would use personal and and probably painful experiences of her past for ministry. God was using Elizabeth during one of life's unexpected moments too. It probably wasn't the best timing for Elizabeth. It probably made her life a bit more complicated. It took extra effort. I'm sure the people around these two women probably had something to say about it. But Elizabeth was sensitive to the prompting of the Spirit and obedient. God's voice was the one she listened for and to. Elizabeth let God use her whole story for His glory.

Yeah - I can learn something from that.

Thursday, September 26, 2013

The Ladies of Luke - May It Be...

I am the Lord's servant - Mary answered - May it be to me as you have said.  
Luke 1:38

A quick break down of how I read Luke 1:22-55.
Mary. A young girl pledged to be married to a man that the reader can presume based on the tradition of the culture was older (vs 27). She was a young woman (probably in her mid to late teens) who had both sought after God and was treasured by the people she did life with every day (vs 28). She was visited by an angel (vs 26) and God was with her (vs 28). When God's plan began to be reveled in her life, Mary was afraid and she had doubts. She didn't really understand how it was going to all work out (vs 29-33). Mary wasn't afraid to ask God questions (vs 34) and in the midst of complete uncertainty Mary was still faithful and obedient to God's purpose and plan (vs38). Mary went to spend some time with someone she loved and trusted and even while she was in the middle of a situation that she never planned to be in, Mary offered up praise to God (vs 39-55). She was humble even as God used her.

Mary. Mother of God. Favored by God and man. How is she relevant to me?
Well let's see. Mary had a nice little plan and then God stepped in and did His "I have something better" thing. God had a plan for Mary that she had probably never dreamed of for herself. The people around her probably didn't understand. She probably faced some opposition, some judgement and maybe a bit of criticism too. She had a "God what are you talking about" moment. There were details that only God could work out. Mary sought out a trusted Godly friend in her life that offered her support. God's plan was for God's glory and not hers, and in the center of chaos Mary offered up to God songs of praise.

So it turns out that maybe Mary and I have a bit more in common than I had realized at first glance. At this point she was young, but Mary has a lot to teach me, and I have a lot to learn. I think my biggest take away this morning is Luke 1:38 I am the Lord's servant ... may it be to me as you have said. WOW! What obedience. What mature faith.

Is that how I live out my faith today? Am I the Lord's servant? Do I represent His will, His purpose, His plan? When I am living my Trisha life and doing my Trisha thing, am I willing to boldly obey and say may it be to me as you have said?

Today Lord, help me to live out Luke 1:38. Amen

Tuesday, September 24, 2013

The Whiner

Next comes calculated results. The text continues afterwards.
/*
Bonds broken and formed (computed, isolated molecules, 298.15 K, bond dissociation enthalpies in kJ/mol, ±2 kJ/mol)

CC(C)c1ncc(F)cn1 + methane (C) -> fluoromethane (CF) + CC(C)c1ncccn1: ΔH 20.2 kJ/mol
  broken: F-C in CC(C)c1ncc(F)cn1 522.7, C-H in methane (C) 438.0
  formed: F-C in fluoromethane (CF) 461.5, C-H in CC(C)c1ncccn1 479.0
*/
Back to the text.

I am continuing to read in Luke. Today I picked up in Luke 18. The story of the whining widow. Your translation may say something like the PERSISTENT Widow, but make no mistake she was a whiner.

Jesus told them a story showing that it was necessary for them to pray consistently and never quit. He said, “There was once a judge in some city who never gave God a thought and cared nothing for people. A widow in that city kept after him: ‘My rights are being violated. Protect me!’  “He never gave her the time of day. But after this went on and on he said to himself, ‘I care nothing what God thinks, even less what people think. But because this widow won’t quit badgering me, I’d better do something and see that she gets justice—otherwise I’m going to end up beaten black-and-blue by her pounding.’” Then the Master said, “Do you hear what that judge, corrupt as he is, is saying? So what makes you think God won’t step in and work justice for his chosen people, who continue to cry out for help? Won’t he stick up for them? I assure you, he will. He will not drag his feet. But how much of that kind of persistent faith will the Son of Man find on the earth when he returns?”

She's like my children. They have been known at times to wear down. He wants something, or he needs my assistance. Doesn't matter what I am doing; the laundry, an important phone call, making dinner, or perhaps I am on my way to a quick and quiet retreat in that special place I call the bathroom. "Mom. Mom. Mom. Can you hear me in there? Mom. Mom. Mom. Whatcha doing in there? Mom. I need your help mom. Mom? Mom? Mom?"  I didn't want to say yes. I didn't need to say yes. His crisis was in fact not my crisis. But I will admit it. There have been times when I have relented and said yes JUST so HE would stop talking to me! And let's be honest, an extra cookie never killed anyone. If your children are old enough to both talk and follow you from place to place in your home, then you have probably had this conversation too.

-- calculated results --
=====
**Calculated electron affinities of radicals (gas phase, 298.15 K, machine-learned potential, ±0.5 kcal/mol)**

radical: anion | electron affinity (kcal/mol)
- C#Cc1ccc2c([S])c[nH]c2c1: C#Cc1ccc2c([S-])c[nH]c2c1 | 48.9
- C#Cc1ccc2c(c1)[N]C=C2S: C#Cc1ccc2c(S)c[n-]c2c1 | 63.3
- [C]#Cc1ccc2c(S)c[nH]c2c1: [C-]#Cc1ccc2c(S)c[nH]c2c1 | 71.6
=====

Jesus used this familiar exchange as a teachable moment. And he specifically says it's a lesson in prayer. The king did not care about the woman at all, nor was he a Godly man. Yet he relented. Not for the benefit of the woman but instead for his personal peace. See, the woman just didn't give up. She knew in heart heart what she needed - and she stuck to her repeated request. But God does care. He cares so much that he sacrificed all for me. So what am I suppose to unpack from this little passage of truth?

When it comes to my practice of prayer: Do I give up? Do I say my nice little prayer and wait 5 seconds for the tidy little answer I wanted tied up in a cute little bow? If my answer isn't quick, do I move on to the next thing? Is my heart open? Do I expect God to in some way respond? Am I fervent? How much listening is in my praying? How much waiting is in my praying? And what about when I don't even have the words. What about when life is just too big and things are just so broken? In those moments, my prayer is often just one word.


There is power in the name!
Thank you God for hearing the cry of my heart when all my mouth can say is Jesus.  Amen

Wednesday, September 18, 2013

When I don't know how to pray...

Some days life is just overwhelming. Bills, Work, Church, Family, Friends. Mean People. Infants, Toddlers, Preschoolers, Kids in Elementary School, in Middle School, in High School and College. Children who are adults but sometimes don't embrace it at all. Grandchildren. Retirement. Aging Parents. Illness, Injury, Death. Life just comes fast some days.

Today in Ladies Bible Study we will be looking at John 11 - the death and resurrection of Lazarus. But our focus will be on the sisters. Martha: a passionate little fire ball. You know her and you love her ... she's the hostess with the mostest that we all want to be, and she has that little hint of OCD that personally resonates with me! I think Martha was the oldest daughter. Mary: a woman of less words for sure. More contemplative, soaking up the details of the moment and highly sensitive to the moving and prompting of the spirit. Mary was the younger sister for sure - less consumed with the "details of daily living" that her big sis just naturally addressed.

In their moment of tragedy each woman responds to her loss and to her Savior in unique fashion. They had choices to make regarding what would come next. Life happened. It was hard. It hurt. Now what? Every day I have a choice to make too. What am I going to do with the things that this day gives to me? How will I soak it up and how will I respond? 

Some days are just beyond words. Sometimes I don't even know what to pray or where to start. How can I know what to pray for when I struggle to process the moment? 

Judicii tui est, non praesumptionis meae—I leave it to thy judgment, not to my presumption.—Aug. in locum. When we know not what to pray for, it is our comfort that the great Intercessor knows what to ask for us, and is always heard. - Matthew Henry

What great peace this simple truth provides!
I don't have to have the perfect words or the perfect idea's.
I just need to rely on my perfect God.

I don't have the words today God, but I trust that You know my heart. I trust that You know what's best. Even tho it's scary - today I chose to trust. Amen.